
Yes, modern

“environmentalism” IS a cult.

In a TedTalk, sociologist Janja Lalich identifies the key elements of a cult: “A cult is a group or movement with a shared commitment to a usually extreme ideology that is usually embodied in a charismatic leader.” Roger preached martyrdom—he pushed everyone to sacrifice more in order to “fill the jails”—and used fear and control as tools for wielding power. I’d often be asked by reporters if XR [Extinction Rebellion] was a cult, and I’d say no. But it was. 

Yeah, it’s a cult, all right. For the slightly less extreme, it’s merely a hardcore religion, complete with charismatic leaders, orthodox doctrine, sins/forgiveness/indulgences, and a very pronounced eschatology.

Finally, I told Andrew Neil the truth: “I’m not here to talk about solutions.”

Yes, cultists never talk about solutions! ONLY about impending doom and the “sins” of others. THAT should clue you in as to what you are dealing with…

And another way you can identify brainwashing in general: Cultists won’t discuss or debate or even defend their ideas to a staunch or well-reasoned “unbeliever.” Interestingly enough, THAT has become the unspoken policy of the Left…

There is the deep-seated Lefty Manichean urge to classify things as either deep black or stark white ONLY. Those who are “saved” certainly won’t honestly debate things and put their ideas at risk with those who are “damned,” right?

They will only preach to the choir. They will only air their thoughts to the “Amen Congregation.” They eschew reason, logic, and science (all “White Privilege Concepts,” remember?). It’s ALL about how you feel.

There is a deep denial of Truth–except theirs, of course (Post-Modernism). They will never step outside of their “circle of safety.” Their beliefs are tightly tied to their foundational sense of superiority, so being wrong is not just a mistake, but an existential threat that must be defended against at all costs.

And THAT’s how you know that they are a very “culty” religion!


Yes, the mask

is coming off the “green” cult.

These are NOT people who think seriously.

Captain Obvious Religion

And this is

how you KNOW that you are dealing with a faith-based, religious belief system, not a rational fact-based one!

Leftism IS a religion!

Lefty Political Philosophy Religion

Tonight is

the night! Let’s see what happens.

Fearing it would contradict their carefully constructed narrative that the riot had been “an insurrection” and “terrorist attack,” Democrats, citing “security concerns,” have managed to withhold this critical footage from the public for over two years.

But it won’t matter to some Democrats who are frankly delusional.

Like the joke of the two medical Interns who were doing a rotation in the ER when a delusional guy came in and said that there was a radio implanted in his head.

The Interns argued that such a thing was impossible. The guy was unimpressed and held tightly to his delusion. Finally, one intern got a bright idea: They would do a head x-ray and prove it!

'''
## Crystal structure (computed, machine-learned potential, ±0.7 kcal/mol per atom)

Li3V4O3F9
Space group P1 (No. 1), 19 atoms in the conventional cell
Cell: a = 5.718 Å, b = 5.778 Å, c = 5.998 Å, α = 100.31 °, β = 98.06 °, γ = 98.78 °
Li ×1 at 0.0033 0.9818 0.9852; neighbours 6 F at 1.88–2.17 Å
Li ×1 at 0.3428 0.1439 0.6331; neighbours 4 F at 1.89–2.10 Å, 1 O at 2.03 Å
Li ×1 at 0.4088 0.7160 0.8877; neighbours 4 F at 1.90–2.04 Å, 1 O at 2.11 Å
V ×1 at 0.6006 0.3192 0.1589; neighbours 3 O at 1.92–2.12 Å, 4 F at 1.94–2.28 Å
V ×1 at 0.6873 0.8615 0.3831; neighbours 3 O at 1.97–2.00 Å, 4 F at 2.03–2.21 Å
V ×1 at 0.8549 0.3881 0.6653; neighbours 2 O at 1.92–2.01 Å, 5 F at 1.95–2.54 Å
V ×1 at 0.1521 0.6001 0.3311; neighbours 2 O at 1.88–2.03 Å, 4 F at 1.94–2.05 Å
O ×1 at 0.8272 0.5750 0.4323; neighbours 4 V at 1.92–2.12 Å
O ×1 at 0.4316 0.5933 0.2003; neighbours 3 V at 1.88–2.00 Å, 1 Li at 2.11 Å
O ×1 at 0.5915 0.1777 0.4244; neighbours 3 V at 1.92–2.01 Å, 1 Li at 2.03 Å
F ×1 at 0.9361 0.3435 0.0805; neighbours 3 V at 2.03–2.54 Å, 1 Li at 2.17 Å
F ×1 at 0.6768 0.9418 0.0663; neighbours 2 Li at 1.90–1.98 Å, 2 V at 2.03–2.28 Å
F ×1 at 0.8904 0.0510 0.6864; neighbours 1 Li at 1.95 Å, 2 V at 2.01–2.04 Å
F ×1 at 0.4113 0.8145 0.5875; neighbours 2 Li at 1.98 Å, 2 V at 2.05–2.14 Å
F ×1 at 0.0529 0.9005 0.2953; neighbours 2 V at 1.94–2.21 Å, 1 Li at 1.99 Å
F ×1 at 0.5906 0.4401 0.8323; neighbours 2 V at 1.96–2.19 Å, 2 Li at 2.04–2.10 Å
F ×1 at 0.1617 0.3623 0.5259; neighbours 1 Li at 1.89 Å, 2 V at 1.96–2.06 Å
F ×1 at 0.3152 0.1225 0.9605; neighbours 2 Li at 1.88–2.02 Å, 1 V at 1.94 Å
F ×1 at 0.0650 0.6672 0.8639; neighbours 2 Li at 1.92 Å, 1 V at 1.95 Å
Volume 189.8 Å³ per formula unit, formation energy -1295 kcal/mol

## Bond lengths by coordination number

bond: V–F, V–F, V–F
neighbours: 5, 6, 7
average length, median (Å): 1.72, 1.93, 1.99
average length, middle 80% (Å): 1.71–1.82, 1.81–2.07, 1.92–2.01
crystals: 10, 333, 12
example: VF5, LiVF4, Li3V4F19

## Polymorphs of NaV3F10 (±7 meV/atom)

A) C2/c, 187.2 Å³ per formula unit, energy above the lowest 0 meV/atom
   Na: 8 F at 2.09–2.66 Å
   V: 6 F at 1.81–1.99 Å
   F: 1 to 2 V at 1.81–1.99 Å, 0 to 1 Na at 2.09–2.66 Å
B) Cc, 187.2 Å³ per formula unit, energy above the lowest 0 meV/atom
   Na: 8 F at 2.09–2.68 Å
   V: 6 F at 1.81–1.99 Å
   F: 1 to 2 V at 1.81–1.99 Å, 0 to 1 Na at 2.09–2.68 Å


Crystal structures (calculated, from a machine-learned potential, ±1.2 kcal/mol per atom)

Mg14CuB
Space group P-6m2 (No. 187), 16 atoms in the conventional cell
Cell: a = 6.188 Å, c = 9.767 Å
Mg ×3 at 0.0008 0.5004 0.0000; neighbours 10 Mg at 3.02–3.10 Å, 2 Cu at 3.09 Å
Mg ×3 at 0.9963 0.4982 0.5000; neighbours 10 Mg at 3.01–3.13 Å
Mg ×6 at 0.1597 0.8403 0.2552; neighbours 10 Mg at 2.96–3.22 Å, 1 Cu at 3.02 Å
Mg ×2 at 0.6667 0.3333 0.2493; neighbours 12 Mg at 3.02–3.10 Å
Cu ×1 at 0.0000 0.0000 0.0000; neighbours 12 Mg at 3.02–3.09 Å
B ×1 at 0.0000 0.0000 0.5000
Volume 323.9 Å³ per formula unit, formation energy 71 kcal/mol

InHfPS2O12
Space group Cc (No. 9), 204 atoms in the conventional cell
Cell: a = 14.957 Å, b = 8.618 Å, c = 23.096 Å, β = 90.24 °
Hf ×4 at 0.0012 0.0015 0.6490; neighbours 6 O at 1.99–2.11 Å
Hf ×4 at 0.1678 0.5064 0.9785; neighbours 6 O at 2.00–2.10 Å
Hf ×4 at 0.3291 0.9845 0.3092; neighbours 6 O at 1.97–2.17 Å
In ×4 at 0.4978 0.4984 0.3556; neighbours 6 O at 2.01–2.16 Å
In ×4 at 0.1720 0.4966 0.6859; neighbours 6 O at 2.02–2.18 Å
'''

So they fully explained what an x-ray was to the guy, and he agreed to have one. So he did. As expected, the films came back and showed no radio in his head. The Interns smugly showed the x-ray “proof” to the patient. At which point the patient angrily said:

Who switched those films?

And so it is with ALL delusions.


Well, I’ve long

told you the “Environmentalism” is a religion. Actually, ALL Leftism is, at heart, a religion. This is just a subset of a broader sect.

Current Events Religion

Yeah, pretty

What follows is simulation data that someone left in the piece.
# Relaxed crystal structures (calculated, ±0.05 eV per atom)

### Sm4Ni7Si9
Space group C2 (No. 5), 40 atoms in the conventional cell
Cell: a = 11.035 Å, b = 11.338 Å, c = 5.616 Å, β = 120.04 °
Sm ×4 at 0.2582 0.6306 0.0125; neighbours 10 Si at 2.90–3.82 Å, 8 Ni at 3.02–3.42 Å, 4 Sm at 3.91–4.10 Å
Sm ×4 at 0.7341 0.3706 0.4863; neighbours 9 Si at 2.96–3.16 Å, 8 Ni at 3.01–3.30 Å, 4 Sm at 3.91–4.10 Å
Si ×4 at 0.8470 0.3908 0.0942; neighbours 3 Ni at 2.27–2.33 Å, 2 Si at 2.48 Å, 4 Sm at 2.90–3.07 Å
Si ×4 at 0.1409 0.6099 0.4011; neighbours 4 Ni at 2.30–2.38 Å, 1 Si at 2.44 Å, 5 Sm at 2.96–3.82 Å
Si ×2 at 0.0000 0.9987 0.5000; neighbours 4 Ni at 2.30–2.35 Å, 4 Sm at 3.00–3.09 Å
Si ×2 at 0.0000 0.0096 0.0000; neighbours 4 Ni at 2.30 Å, 4 Sm at 3.03–3.09 Å
Si ×2 at 0.0000 0.2667 0.5000; neighbours 3 Ni at 2.30–2.50 Å, 2 Si at 2.48 Å, 4 Sm at 3.11 Å
Si ×2 at 0.0000 0.2619 0.0000; neighbours 3 Ni at 2.31–2.64 Å, 2 Si at 2.48 Å, 4 Sm at 3.09–3.16 Å
Si ×2 at 0.0000 0.7339 0.0000; neighbours 5 Ni at 2.32–2.81 Å, 2 Si at 2.44 Å, 4 Sm at 3.05–3.08 Å
Ni ×4 at 0.1108 0.8732 0.8709; neighbours 4 Si at 2.27–2.32 Å, 1 Ni at 2.47 Å, 5 Sm at 3.01–3.30 Å
Ni ×4 at 0.8841 0.1358 0.6295; neighbours 5 Si at 2.30–2.35 Å, 5 Sm at 3.02–3.42 Å
Ni ×2 at 0.0000 0.4952 0.0000; neighbours 6 Si at 2.33–2.71 Å, 2 Ni at 2.81 Å, 4 Sm at 3.21–3.23 Å
Ni ×2 at 0.0000 0.4871 0.5000; neighbours 5 Si at 2.32–2.50 Å, 3 Ni at 2.70–2.81 Å, 4 Sm at 3.18–3.29 Å
Ni ×2 at 0.0000 0.7251 0.5000; neighbours 4 Si at 2.30–2.81 Å, 3 Ni at 2.47–2.70 Å, 4 Sm at 3.06–3.10 Å
Volume 304.1 Å³ per formula unit, formation energy -15.53 eV per formula unit

### MgS8O20F8
Space group P1 (No. 1), 37 atoms in the conventional cell
Cell: a = 7.228 Å, b = 8.149 Å, c = 9.472 Å, α = 85.31 °, β = 89.11 °, γ = 87.73 °
Mg ×1 at 0.4991 0.5042 0.4408; neighbours 6 O at 2.03–2.15 Å
S ×1 at 0.8283 0.6196 0.6452; neighbours 3 O at 1.39–1.60 Å, 1 F at 1.51 Å
S ×1 at 0.1572 0.4089 0.6648; neighbours 3 O at 1.39–1.59 Å, 1 F at 1.51 Å
S ×1 at 0.0499 0.3080 0.1430; neighbours 3 O at 1.40–1.61 Å, 1 F at 1.53 Å
S ×1 at 0.4175 0.7801 0.2923; neighbours 2 O at 1.50 Å, 1 F at 1.60 Å
S ×1 at 0.5880 0.2102 0.3663; neighbours 3 O at 1.41–1.46 Å, 1 F at 1.55 Å
S ×1 at 0.3282 0.9195 0.8570; neighbours 3 O at 1.40–1.61 Å, 1 F at 1.53 Å
S ×1 at 0.6663 0.0849 0.8700; neighbours 3 O at 1.40–1.61 Å, 1 F at 1.53 Å
S ×1 at 0.9570 0.6497 0.1172; neighbours 3 O at 1.40–1.60 Å, 1 F at 1.54 Å
O ×1 at 0.2793 0.5212 0.5946; neighbours 1 S at 1.42 Å, 1 Mg at 2.15 Å
O ×1 at 0.2135 0.2930 0.7733; neighbours 1 S at 1.39 Å
O ×1 at 0.0618 0.1909 0.2590; neighbours 1 S at 1.40 Å
O ×1 at 0.3371 0.6145 0.2829; neighbours 1 S at 1.50 Å, 1 Mg at 2.04 Å
O ×1 at 0.6829 0.3622 0.3254; neighbours 1 S at 1.46 Å, 1 Mg at 2.08 Å
O ×1 at 0.2122 0.8931 0.7447; neighbours 1 S at 1.40 Å
O ×1 at 0.7839 0.1549 0.7647; neighbours 1 S at 1.40 Å
O ×1 at 0.9453 0.7708 0.2134; neighbours 1 S at 1.40 Å
O ×1 at 0.0061 0.4809 0.2097; neighbours 2 S at 1.60 Å
O ×1 at 0.4978 0.0183 0.7837; neighbours 2 S at 1.61 Å
O ×1 at 0.5427 0.1124 0.2568; neighbours 1 S at 1.41 Å
O ×1 at 0.9909 0.5155 0.7281; neighbours 2 S at 1.59 Å
O ×1 at 0.0634 0.6580 0.9915; neighbours 1 S at 1.41 Å
O ×1 at 0.7046 0.5038 0.6016; neighbours 1 S at 1.42 Å, 1 Mg at 2.14 Å
O ×1 at 0.2723 0.9894 0.9819; neighbours 1 S at 1.40 Å
O ×1 at 0.4408 0.2549 0.4657; neighbours 1 S at 1.46 Å, 1 Mg at 2.08 Å
O ×1 at 0.5624 0.7444 0.4033; neighbours 1 S at 1.50 Å, 1 Mg at 2.03 Å
(end of the data)

much! Really though, they will just fall for anything that is in line with their pre-conceived beliefs and biases. Many “regular” Democrats are like that, too,

Read it. It’s pretty dang awesome. I hope some day to be able to vote for her on a national level!


If you don’t

understand that this IS a secular religion (complete with a clergy, sins, and Indulgences), you are a fool! Sorry to be so blunt, but it’s really quite obvious.


I have LONG said

That “Global Warming” “Climate Change” and wacky environmentalism IS a religion. And it is.

It is very closely tied to the religion of kooky Leftism, and they are at times impossible to conceptually separate. Really, the religion of wacky environmentalism is a subset of the religion of kooky Leftism. If you have wacky environmentalism, you virtually for sure have kooky Leftism!

It is a pagan, post-Christian sect that tends to very much fly “under-the-radar.” In fact, one may be an official member of (or even a leader of) some other sect and yet the primary loyalty is to kooky Leftism, with its associated sacrament of abortion and an unswerving fealty to wacky environmentalism.

Truth is central to Christianity. Sometimes it’s hard to find. But there’s definitely a Christian duty to search for it and avoid gullibly falling into line with fashion, whether that takes the form of subversively redefining marriage or of swallowing the codswallop of catastrophic climate change. 


Have I not been

telling you over and over that modern environmentalism IS a religion? A pagan one to be sure, but one complete with saints, prophets, sins, confession, and indulgences.

So yes, of course it is a religion! It is certainly not science!

The political opinion that humans cause most or all climate change and the claim that so-called science behind this notion is ‘settled’ may have just met its Waterloo at the hands of 1200 scientists and professionals worldwide. They are led by Norwegian physics Nobel Prize laureate Professor Ivar Giaever, Daily Skeptic reports

Captain Obvious Religion

For those of us

beholden to facts, we are NOT impressed.

But here is the arguments that I have heard from those attached to “green” energy:

Sure, it sucks right now, but technological progress is being made and by subsidizing it now you spur people to invent things that actually work!

So you just gotta have faith that paradise is on its way! And you thought that “green” was not a religion…